Saturday was quite the adventurous day! First of all, Russ and I chaperoned Emma's Girl Scout Troop to a Hand's On Science Museum in Pirmasens Germany. The museum was fun and filled with tons of experiments that the kids could do... then we let them play outside in the gardens.

The piece is interrupted here by simulation data:
=====
Crystal structure (computed, ±0.03 eV/atom)

Li3V3P8O29
Space group C2 (No. 5), 172 atoms in the conventional cell
Cell: a = 16.393 Å, b = 9.502 Å, c = 14.329 Å, β = 92.04 °
Li ×4 at 0.3816 0.7241 0.7038; neighbours 4 O at 1.87–2.37 Å
Li ×4 at 0.3825 0.2760 0.2047; neighbours 4 O at 1.86–2.38 Å
Li ×4 at 0.4980 0.5030 0.7515; neighbours 4 O at 1.96–2.23 Å
V ×4 at 0.2196 0.2157 0.5253; neighbours 6 O at 1.79–1.99 Å
V ×4 at 0.7806 0.7840 0.9753; neighbours 6 O at 1.79–1.99 Å
V ×2 at 0.5000 0.9394 0.0000; neighbours 6 O at 1.79–1.90 Å
V ×2 at 0.5000 0.0603 0.5000; neighbours 6 O at 1.80–1.90 Å
P ×4 at 0.3813 0.7070 0.9109; neighbours 4 O at 1.47–1.58 Å
P ×4 at 0.4606 0.7535 0.4068; neighbours 4 O at 1.47–1.59 Å
P ×4 at 0.1416 0.9419 0.4123; neighbours 4 O at 1.46–1.59 Å
P ×4 at 0.3393 0.9766 0.6088; neighbours 4 O at 1.47–1.56 Å
P ×4 at 0.3394 0.0231 0.1088; neighbours 4 O at 1.47–1.56 Å
P ×4 at 0.1414 0.0582 0.9126; neighbours 4 O at 1.46–1.59 Å
P ×4 at 0.4605 0.2463 0.9069; neighbours 4 O at 1.47–1.59 Å
P ×4 at 0.3810 0.2922 0.4114; neighbours 4 O at 1.47–1.58 Å
O ×4 at 0.9144 0.0811 0.1676; neighbours 1 P at 1.46 Å, 1 Li at 1.96 Å
O ×4 at 0.3706 0.7001 0.4037; neighbours 1 P at 1.56 Å, 1 V at 1.83 Å
O ×4 at 0.4942 0.7027 0.6730; neighbours 1 P at 1.47 Å, 2 Li at 1.92–2.20 Å
O ×4 at 0.4531 0.8137 0.9217; neighbours 1 P at 1.56 Å, 1 V at 1.79 Å
O ×4 at 0.3037 0.7846 0.9358; neighbours 1 P at 1.52 Å, 1 V at 1.91 Å
O ×4 at 0.3350 0.8520 0.5383; neighbours 1 P at 1.56 Å, 1 V at 1.80 Å
O ×4 at 0.2189 0.8408 0.4106; neighbours 1 P at 1.59 Å, 1 V at 1.79 Å
O ×4 at 0.6201 0.3633 0.6794; neighbours 1 P at 1.47 Å, 1 Li at 1.86 Å
O ×4 at 0.1704 0.9072 0.9256; neighbours 1 P at 1.52 Å, 1 V at 1.99 Å, 1 Li at 2.38 Å
O ×4 at 0.4091 0.9312 0.0731; neighbours 1 P at 1.54 Å, 1 V at 1.85 Å
O ×4 at 0.4584 0.9126 0.4226; neighbours 1 P at 1.53 Å, 1 V at 1.90 Å
O ×4 at 0.2602 0.9375 0.0874; neighbours 1 P at 1.55 Å, 1 V at 1.83 Å
O ×4 at 0.3489 0.9225 0.7046; neighbours 1 P at 1.47 Å, 1 Li at 1.96 Å
O ×4 at 0.3487 0.0774 0.2045; neighbours 1 P at 1.47 Å, 1 Li at 1.97 Å
O ×4 at 0.2600 0.0624 0.5881; neighbours 1 P at 1.55 Å, 1 V at 1.82 Å
O ×4 at 0.4583 0.0873 0.9226; neighbours 1 P at 1.53 Å, 1 V at 1.90 Å
O ×4 at 0.4090 0.0687 0.5730; neighbours 1 P at 1.54 Å, 1 V at 1.85 Å
O ×4 at 0.1703 0.0928 0.4258; neighbours 1 P at 1.52 Å, 1 V at 1.99 Å, 1 Li at 2.37 Å
O ×4 at 0.1000 0.0976 0.0078; neighbours 2 P at 1.58 Å
O ×4 at 0.6183 0.6357 0.1799; neighbours 1 P at 1.47 Å, 1 Li at 1.87 Å
O ×4 at 0.2187 0.1594 0.9111; neighbours 1 P at 1.59 Å, 1 V at 1.79 Å
O ×4 at 0.3353 0.1479 0.0384; neighbours 1 P at 1.56 Å, 1 V at 1.80 Å
O ×4 at 0.3038 0.2137 0.4372; neighbours 1 P at 1.53 Å, 1 V at 1.90 Å
O ×4 at 0.4532 0.1861 0.4216; neighbours 1 P at 1.56 Å, 1 V at 1.80 Å
O ×2 at 0.5000 0.6865 0.5000; neighbours 2 P at 1.59 Å
O ×4 at 0.4947 0.2976 0.1731; neighbours 1 P at 1.47 Å, 2 Li at 1.92–2.23 Å
O ×4 at 0.3704 0.2999 0.9040; neighbours 1 P at 1.56 Å, 1 V at 1.83 Å
O ×4 at 0.9140 0.9192 0.6682; neighbours 1 P at 1.46 Å, 1 Li at 1.96 Å
O ×4 at 0.9000 0.9015 0.4927; neighbours 2 P at 1.58 Å
O ×2 at 0.5000 0.3133 0.0000; neighbours 2 P at 1.59 Å
Volume 557.7 Å³ per formula unit, formation energy −2.354 eV/atom
=====

The grounds were beautiful (minus the graffiti in this one) and there were also several weddings going on!

Girl Scout Overseas Troop 95... and one little brother...

This is the view driving through the German countryside. The yellow on the side are fields of a crop (I think some sort of a grain) that has yellow flowers. These fields are everywhere and as you look out on the horizon in any direction, you see these patches of brilliant yellow!

... and you also see random wind mills everywhere!

more yellow fields... SO! We got home from the field trip about 2 hours sooner than we had planned... so we thought... hey, why don't we go to France for dinner! So we ran by the house, grabbed our passports (just in case) and I hit the internet to try to find a nearby town with a good restaurant. We picked the town of Bitsch (yes... we had a good laugh and thought, we had to go there just because of the name even though it is actually pronounced Beesh) and read about a fancy hotel with a great restaurant and it was only about an hour's drive! EASY PEASY! But our 'quick trip for dinner in France' turned out quite different than we expected!

The restaurant was not supposed to open until 6:30 and we arrived in Bitsch at 5:30. As we were driving into the village you look up and see this monstrous fortress! We drove up to it and walked around it. It was centuries old first built by the Romans! It was added onto over the years and even used by the French army in WWII as part of the Maginot Line. The Maginot Line was a line of defenses built up after WWI between France and Germany and when the Nazi party began to come to power, the French army refortified the Fortress and used it in their early defense. You can see it off in the distance below...

Pasted in at this point: calculated results
+++
## Relaxed crystal structures (computed, from a machine-learned potential, ±3 kJ/mol per atom)

### NaSbO2
Space group P2_1/c (No. 14), 32 atoms in the conventional cell
Cell: a = 5.642 Å, b = 4.787 Å, c = 19.620 Å, β = 90.26 °
Na ×4 at 0.9495 0.3161 0.2030
Na ×4 at 0.5479 0.8161 0.2029
Sb ×4 at 0.4648 0.2947 0.0889
Sb ×4 at 0.0284 0.7947 0.0889
O ×4 at 0.3709 0.8913 0.0937
O ×4 at 0.1223 0.3913 0.0937
O ×4 at 0.5366 0.3233 0.1833
O ×4 at 0.9601 0.8233 0.1834
Volume 66.2 Å³ per formula unit, formation energy -651 kJ/mol

### NaSb3O8
Space group P2_1/c (No. 14), 24 atoms in the conventional cell
Cell: a = 5.649 Å, b = 4.772 Å, c = 10.438 Å, β = 97.40 °
Na ×2 at 0.0000 0.5000 0.5000
Sb ×2 at 0.5000 0.0000 0.5000
Sb ×4 at 0.7592 0.5222 0.7501
O ×4 at 0.7018 0.7077 0.5849
O ×4 at 0.2339 0.8520 0.5798
O ×4 at 0.5179 0.2235 0.6732
O ×4 at 0.0009 0.2947 0.6857
Volume 139.5 Å³ per formula unit, formation energy -1948 kJ/mol

### Na3SbO3
Space group I-43m (No. 217), 56 atoms in the conventional cell
Cell: a = 9.445 Å
Na ×24 at 0.1024 0.6218 0.6218
Sb ×8 at 0.8547 0.1453 0.8547
O ×24 at 0.1301 0.3507 0.1301
Volume 105.3 Å³ per formula unit, formation energy -1196 kJ/mol
Same arrangement of atoms: K3BiO3, Na3BiO3, Li3SbO3

### Na5SbO5
Space group C2/m (No. 12), 22 atoms in the conventional cell
Cell: a = 10.711 Å, b = 4.368 Å, c = 6.359 Å, β = 108.63 °
Na ×4 at 0.3210 0.0000 0.1421
Na ×4 at 0.3012 0.0000 0.6768
Na ×2 at 0.5000 0.5000 0.5000
Sb ×2 at 0.0000 0.0000 0.0000
O ×4 at 0.3684 0.5000 0.1551
O ×4 at 0.3572 0.5000 0.7080
O ×2 at 0.5000 0.0000 0.0000
Volume 141.0 Å³ per formula unit, formation energy -1885 kJ/mol

### NaSbO2
Space group C2/c (No. 15), 16 atoms in the conventional cell
Cell: a = 7.477 Å, b = 7.428 Å, c = 5.535 Å, β = 128.55 °
Na ×4 at 0.0000 0.3789 0.7500
Sb ×4 at 0.0000 0.8881 0.7500
O ×8 at 0.6992 0.5578 0.7451
Volume 60.1 Å³ per formula unit, formation energy -652 kJ/mol

### NaSbO12
Space group P1 (No. 1), 28 atoms in the conventional cell
Cell: a = 7.966 Å, b = 8.230 Å, c = 8.487 Å, α = 90.21 °, β = 110.66 °, γ = 115.98 °
Na ×1 at 0.8545 0.0892 0.9303
Na ×1 at 0.4048 0.3308 0.6017
Sb ×1 at 0.2938 0.7658 0.6967
Sb ×1 at 0.4929 0.6018 0.1891
O ×1 at 0.2006 0.7086 0.4365
O ×1 at 0.8504 0.5570 0.8203
O ×1 at 0.5732 0.1626 0.7709
O ×1 at 0.5358 0.1816 0.1863
O ×1 at 0.7031 0.7613 0.5357
O ×1 at 0.5737 0.6782 0.6183
O ×1 at 0.0229 0.1012 0.4434
O ×1 at 0.4022 0.0521 0.6375
O ×1 at 0.5805 0.8303 0.0541
O ×1 at 0.7734 0.8664 0.0983
O ×1 at 0.9889 0.5756 0.3631
O ×1 at 0.2449 0.7733 0.0978
O ×1 at 0.1022 0.2422 0.7989
O ×1 at 0.0891 0.3790 0.7369
O ×1 at 0.3202 0.4050 0.3230
O ×1 at 0.2164 0.6016 0.0793
O ×1 at 0.5752 0.8242 0.7158
O ×1 at 0.5155 0.1481 0.3186
O ×1 at 0.2676 0.4907 0.7013
O ×1 at 0.9075 0.5484 0.4731
O ×1 at 0.9191 0.1728 0.3770
O ×1 at 0.1974 0.2835 0.1768
O ×1 at 0.5954 0.8079 0.3821
O ×1 at 0.7988 0.5608 0.9372
Volume 229.8 Å³ per formula unit, formation energy -229 kJ/mol
+++

This is a real drawbridge! We were not able to go inside the fortress because we got there as it was closing, but we walked around the perimeter...

OKAY... Now for the adventure part. As we are leaving the fortress, we drive by a French grocery store and decide to stop in for a look. We buy a few bottles of wine and on a whim, I grab some cheese and bread and we let the kids get a bag of chips. (These chips were puffy and one was jambon & fromage flavored (ham & cheese) and the other was ketchup flavored. uh... gross! But, when in France!!! So it is now 6:30 and we are starving! So we make our way down to the restaurant and guess what! It is closed down for a week. What? So we drive by another and it too is closed. So we figure, let's drive to the city center and just find something there! We pull in across from a church and as we get out of the car, the church bells begin to ring calling people to 7pm Mass! So, we look at the kids, we are all starving, but the idea of going to Mass in France in a beautiful old church was awesome! So we bribe the kids :-) and we go! It was so beautiful! It is amazing how we could follow everything regardless of language! Of course we could not understand the Bible readings or sermon, but because of the liturgy, we knew everything that was going on. I think that is the beauty of it! Some things just transcend language! And it was also a little miraculous... the kids were hungry, Leo had to pee, it was in FRENCH and they were the best behaved EVER!
So, NOW CAN WE EAT??? We walk around and try to find a restaurant. Europeans tend to eat very late and eating is an event. You are not rushed, the table is yours for the night and meals tend to take over 2 hours but can easily go past 3... so I was worried that we wouldn't get home until midnight! But for some reason everything was closed! I need to Google it and see if we managed to hit a French holiday or something! The only place we found that was open was a kabob (turkish food) restaurant and while I like it, we wanted French food in France that day.
So it is now 8:30 at night and there is nothing to be found... so we drove back home and ate bread & cheese with ketchup chips! How is that for dinner in France?
